Submitted by Internationalism USA on

Next comes a table of results. The piece continues afterwards.
____________
## Crystal structures (computed, machine-learned potential, ±0.03 eV per atom)

Fe6O7F5
Space group P1 (No. 1), 18 atoms in the conventional cell
Cell: a = 4.648 Å, b = 5.519 Å, c = 7.536 Å, α = 84.43 °, β = 86.65 °, γ = 85.40 °
Fe ×1 at 0.4969 0.8321 0.6653; neighbours 4 O at 1.84–1.87 Å, 2 F at 2.13–2.14 Å
Fe ×1 at 0.5285 0.5211 0.0112; neighbours 5 O at 1.91–2.01 Å, 1 F at 2.31 Å
Fe ×1 at 0.4964 0.1617 0.3298; neighbours 4 O at 1.92–1.99 Å, 2 F at 2.05–2.12 Å
Fe ×1 at 0.0080 0.3379 0.6713; neighbours 2 O at 1.90 Å, 4 F at 1.95–2.02 Å
Fe ×1 at 0.9826 0.6559 0.3199; neighbours 3 O at 1.87–1.94 Å, 3 F at 2.01–2.09 Å
Fe ×1 at 0.9855 0.9892 0.0018; neighbours 3 O at 1.87–1.93 Å, 3 F at 2.00–2.09 Å
O ×1 at 0.8071 0.7092 0.1010; neighbours 3 Fe at 1.87–1.91 Å
O ×1 at 0.7037 0.2047 0.1016; neighbours 3 Fe at 1.87–1.95 Å
O ×1 at 0.6968 0.5472 0.7586; neighbours 3 Fe at 1.86–2.01 Å
O ×1 at 0.6933 0.8582 0.4444; neighbours 3 Fe at 1.85–1.99 Å
O ×1 at 0.3028 0.1217 0.5724; neighbours 3 Fe at 1.87–1.99 Å
O ×1 at 0.3027 0.4633 0.2374; neighbours 3 Fe at 1.87–1.96 Å
O ×1 at 0.3055 0.8084 0.8866; neighbours 3 Fe at 1.84–2.01 Å
F ×1 at 0.8075 0.3568 0.4388; neighbours 3 Fe at 2.01–2.12 Å
F ×1 at 0.8014 0.0481 0.7672; neighbours 3 Fe at 1.99–2.14 Å
F ×1 at 0.1986 0.9603 0.2334; neighbours 3 Fe at 2.04–2.06 Å
F ×1 at 0.1929 0.6241 0.5595; neighbours 3 Fe at 1.95–2.13 Å
F ×1 at 0.1898 0.3000 0.8998; neighbours 3 Fe at 1.95–2.31 Å
Volume 191.5 Å³ per formula unit, formation energy -34.52 eV per formula unit

Fe3OF5
Space group Pmn2_1 (No. 31), 18 atoms in the conventional cell
Cell: a = 3.128 Å, b = 4.712 Å, c = 14.096 Å
Fe ×2 at 0.0000 0.7661 0.0048; neighbours 1 O at 1.94 Å, 5 F at 2.02–2.10 Å
Fe ×2 at 0.0000 0.7353 0.3332; neighbours 6 F at 1.99–2.08 Å
Fe ×2 at 0.0000 0.7885 0.6559; neighbours 2 O at 1.88 Å, 4 F at 1.97–2.17 Å
O ×2 at 0.5000 0.9456 0.6035; neighbours 3 Fe at 1.88–1.94 Å
F ×2 at 0.5000 0.9500 0.2667; neighbours 3 Fe at 1.99–2.08 Å
F ×2 at 0.5000 0.9579 0.9302; neighbours 3 Fe at 1.99–2.09 Å
F ×2 at 0.0000 0.4346 0.2320; neighbours 3 Fe at 2.01–2.17 Å
F ×2 at 0.0000 0.4555 0.5712; neighbours 3 Fe at 1.97–2.10 Å
F ×2 at 0.0000 0.4658 0.9024; neighbours 3 Fe at 2.02–2.07 Å
Volume 103.9 Å³ per formula unit, formation energy -20.95 eV per formula unit

Fe5O2F8
Space group Pc (No. 7), 30 atoms in the conventional cell
Cell: a = 4.687 Å, b = 4.684 Å, c = 16.341 Å, β = 105.97 °
Fe ×2 at 0.9150 0.7686 0.8986; neighbours 1 O at 1.93 Å, 5 F at 2.04–2.12 Å
Fe ×2 at 0.1194 0.7775 0.1012; neighbours 1 O at 1.96 Å, 5 F at 2.07–2.12 Å
Fe ×2 at 0.2902 0.7577 0.3060; neighbours 1 O at 1.93 Å, 5 F at 2.06–2.19 Å
Fe ×2 at 0.4669 0.7741 0.4970; neighbours 2 O at 1.84–1.91 Å, 4 F at 1.97–2.29 Å
Fe ×2 at 0.6764 0.7524 0.6918; neighbours 1 O at 1.84 Å, 5 F at 1.97–2.02 Å
O ×2 at 0.2102 0.9390 0.4034; neighbours 3 Fe at 1.84–1.93 Å
O ×2 at 0.4124 0.9249 0.6003; neighbours 3 Fe at 1.84–1.96 Å
F ×2 at 0.8038 0.9681 0.0018; neighbours 3 Fe at 1.97–2.12 Å
F ×2 at 0.9947 0.9645 0.2013; neighbours 3 Fe at 1.97–2.12 Å
F ×2 at 0.5964 0.9395 0.7914; neighbours 3 Fe at 1.97–2.12 Å
F ×2 at 0.6157 0.4626 0.9083; neighbours 3 Fe at 2.04–2.19 Å
F ×2 at 0.8063 0.4659 0.1024; neighbours 3 Fe at 2.01–2.29 Å
F ×2 at 0.9744 0.4402 0.2892; neighbours 3 Fe at 2.02–2.12 Å
F ×2 at 0.2137 0.4410 0.5019; neighbours 3 Fe at 1.98–2.11 Å
F ×2 at 0.4045 0.4409 0.7056; neighbours 3 Fe at 1.99–2.12 Å
Volume 172.5 Å³ per formula unit, formation energy -34.32 eV per formula unit

Fe4O3F5
____________
For two days in late September, leaders of the G-20 gathered at their traveling semi-annual summit, this time in Pittsburgh and yet again demonstrators flocked to the scene. It was a rather surrealistic event, with leaders of 19 countries and the European Union engaging in an orgy of self-congratulation for supposedly saving the world economy with their decisions six months ago. President Obama, himself joined the meeting and praised the assembled leaders for quickly setting in place new policies to further stabilize the world economy, strengthen world financial markets, and lay the basis for a return to economic growth. Meanwhile, everyone else who lives in the real world seemed confused because they haven't seen hide nor hair of the highly touted economic recovery. At the same time demonstrators traveled, as they usually do at these events, from far and wide and protested against nearly everything under the sun - from the ecological crisis, to the lack of a single-payer medical insurance program, to exploitation of labor in underdeveloped countries, to financial crisis, and all the attendant evils of globalization. Of course, it wouldn't be a G-20 Summit without rioting in the streets by masked marauders and self-proclaimed anarchists, smashing windows and clashing with the cops. It was more subdued than at past G-20 summits, but nevertheless nearly 100 demonstrators managed to get arrested for causing $50,000 in property damage and overzealous police managed to go overboard, unnecessarily shooting tear gas and rubber bullets at innocent bystanders.
Under the circumstances, it seems like an appropriate moment to take a serious, analytical look at the question of "globalization," what it is and what it isn't.
The Material Reality behind "Globalism"
From the very beginning, Marxists contended that capitalism must by nature build a global system. In 1848 Marx wrote that the "rounding of the Cape... The East-Indian and Chinese markets, and the colonization of America", in other words the creation in embryo of a world market, was the precondition of the development of industrial capitalism. Marx also noted that the endpoint of capitalist development was the creation of "one nation" where "capitalist production is everywhere established and has possessed itself of every branch of industry". For Marx, the creation of the world market and the resultant crowding out of all non-capitalist economy is capitalism's great historical act, which makes possible the working class' worldwide revolution. This point was further elaborated by Rosa Luxemburg who contended that the fight for "colonies and spheres of interest, opportunities for investment", and the resultant "international loan system, militarism, tariff barriers, the dominant role of finance capital and trusts in world politics" were symptoms of this crowding out and signals that capitalism had reached the endpoint of its development as a progressive system. For the revolutionary elements that would later form the Communist International, "capitalism was entering its period of decline precisely because it had become a global system, a veritable world economy" (IR 111).
What, then, is the justification given by people who claim that globalism represents something essentially new? Globalism as such (distinguished from its ancestor, neoliberalism, which grew up in the late seventies and early eighties) began to confront the working class with the collapse of the Eastern Bloc. With the "fall of communism", according to the prophets of globalization, capitalism could become a global system, a system which would bring prosperity due to the vastly increased amounts of raw material and capital at its disposal. This contained two important mystifications for the working class. In predicting a new period of prosperity, it represented an attack on the traditional analysis of capitalism as declining, as well as confronting the ICC's analysis that the collapse of the Eastern Bloc heralded the decomposition of capitalism as a whole (IR 111). It also represented an attack on the hard-won acquisition of the interwar and postwar left communists that the USSR and the bloc that it constructed around itself was not separated from the world capitalist system at all. Not only did capitalist relations (albeit of a caricatured state capitalist variety) exist in the Eastern bloc, but it and the Western bloc carried on international trade in capitalist forms even at the height of the Cold War. Soviet-style state capitalism had never represented a barrier to the world market. Globalization dogma thus first confronted the workers' movement not merely as a mystification, but as an outright lie.
It came to mean the destruction of tariff and other barriers to capitalism's penetration of the developing countries, in other words a more thorough than ever ferreting-out of pre-capitalist economic relations where they had been ignored in the past. In the capitalist metropoles in North America and Europe, it came to mean the ever more comprehensive creation of a "ghost economy" of financial speculation and debt taken on by the state, by consumers, and by enterprises who could not profit any other way, all facilitated by deregulation, the latter, as well as the progressive destruction of expensive state welfare services. This resulted in a massive transfer of fixed capital and industry from the metropoles to the developing world, allowing more capital to be freed up for financial games in the metropoles, and allowing for capital to more effectively establish itself areas it had exploited only marginally hitherto. Globalism evolved to mean something more complex than the supposed reintegration of the Eastern bloc into the capitalist system. From a lie concocted in the brains of Fukuyama and Friedman, globalism had grown into something that seemed real.
Globalism in continuity with state capitalism
To what extent does the fact that globalism has become a recognizable tendency in the real world imply that it is a "rupture" with previous capitalist development? For the portion of the bourgeoisie that supports it, globalism is a sign of capitalism's entry into a new period of ascendance, that is, real historical progress. They justify this position by inventing a society based on microchips and information-sharing over the Internet that has fundamentally different laws of motion than industrial capitalism. This new society works in essentially the same way as industrial capitalism, in terms of the wage labor relation and the accumulation of capital, but "information technology" has managed to exorcise the crisis, in the historical and immediate sense, from the system. There is nothing essentially new in attempts to deny the existence of capitalism's crises: they can be found in classical political economy, in revisionist Social Democratic texts, and in Keynesian manifestoes. Nor is there anything substantially new in "information technology", except that it represents technical innovation. The computer is not the savior of capitalism: attempts to make it appear so are given the lie by the most recent manifestation of the open economic crisis.
However, the bourgeoisie, especially in the epoch of decomposition, is not homogeneous, and another part of the bourgeoisie opposes globalization. To do so, they also claim that globalization represents a "rupture" with the past. In the golden Keynesian, Fordist age, they claim, capitalism was successfully managed, its destructive tendencies contained, by the power of democratic national states. The policies of these states not only deferred the crisis, but ensured a more "just" distribution of wealth. Neo-liberalism and its globalist progeny destroyed this arrangement by handing power to multinational enterprises and undemocratic "international" institutions controlled by those enterprises. What is necessary, according to this faction, is a return to the most just past. Nearly all of this position is built on lies. The World Bank, the International Monetary Fund, and the World Trade Organization were never international institutions. The first two were set up by American imperialism and have operated in its interest ever since. The WTO has a broader base but is still the tool of a small number of capitalist countries. Similarly, "multinational" enterprises function not as independent actors, but as tools for the imperialism of the state whence come the majority of their shareholders. Capitalism cannot transcend nationality. The Fordist era was not a lost golden age of just social relations, but in fact the deepest depths of the counter-revolution, in which nowhere were capitalist social relations challenged by the bourgeois "democratic" states.
Last but not least, Keynseianism did not successfully manage the crisis: it returned in full force in the late sixties and blossomed in the seventies. The return of the crisis was what made the shift away from Keynesianism to neo-liberalism and globalism necessary for the bourgeoisie. Doing so was the only way in which the bourgeoisie could continue to profit in decomposing capitalism. This fact lays bare the real nature of globalization. It is not some sort of "rupture" with the past, but in fact a deliberate a considered revision of state capitalist policy.
An internationalist perspective
Clearly, globalist policies represent an attack on the working class. In the metropolis, globalism means plant closures, layoffs, wage reductions, and other attacks on living conditions meant to reduce the portion of revenue that goes toward wages and thus maintain profitability. In the developing countries, globalism means vicious exploitation, the workers in these countries lacking the safety nets that the workers in the metropoles won for themselves during capitalism's ascendance, and which capitalism is trying to destroy. Thus, even though globalism does not represent anything fundamentally new, in the sense that it is merely another in a long line of state capitalist strategies for managing the economic crisis, it is necessary for revolutionary minorities to formulate a theoretical response, just as the working class finds it necessary to mobilize in defense of its living conditions. In doing so it is important to guard jealously the traditional internationalist principles of the Communist Left: no compromise with participators in bourgeois government or cheerleaders for imperialist war. It is on this basis that the ICC denounces as bourgeois mystifications the World Social Forum and its offspring, the major "anti-globalist" forces in existence today, even as it intervenes in order to rescue some of the individuals who are there searching for a revolutionary perspective against capitalism.
It is also on this basis that revolutionaries must intervene in the open class struggle, in order to combat the nationalist, anti-immigrant, and racist attitudes with which capital tries to derail workers' struggles. However, it is important to recognize that just as globalism represents a material attack on workers' living conditions and just as its fraternal twin, anti-globalism attempts to derail their response onto nationalist grounds, the open identification of capital as an international relation represents an opportunity for the working class. Just as capital is international, so is the working class, and the open identification of one leads to the realization of the other. The proletariat's response to globalization must be and can only be the defense of its living conditions, the linking up with other workers, that is, the international class struggle.
R. White 9/28/09